PT Adaro Minerals Indonesia Tbk ("AMI") considers Environment, Social, Governance (ESG) aspects in every business and operation activities. AMI’s commitment in protecting the environment and improving its disclosure through continuous implementation of sustainable initiatives is demonstrated through good mining practices and environmental protection along with strong governance and corporate social responsibility.



Our Values

To support our vision to be a leading Indonesian mining company, we conduct our business in a sustainable manner to address and manage our Environmental, Social, and Governance (ESG) risks. We integrate ESG into our operations and are committed to actively contributing to shaping a sustainable future. To enhance our performance in operating business, we commit to the Adaro Values of IMORE values, which stands for Integrity, Meritocracy, Openness, Respect, and Excellence.


Code of Conduct

At AMI, we have a code of conduct that is applicable to all our employees. It sets out the principles and behaviors in interacting with stakeholders in an equitable manner which covers our values:

  • How the company and everyone within the company and subsidiaries must comply with the law as well as Good Corporate Governance (GCG) principles; and

  • How everyone within the company must interact with various stakeholders including shareholders, customers, suppliers, communities, creditors, and/or other employees.


Anti-corruption and Fraud Policy

AMI has made a commitment to upholding the Anti-Corruption Policy as outlined in Law No. 20 of 2001 on Amendment to Law No. 31 of 1999 concerning the Eradication of Criminal Acts of Corruption. One of these commitments is carried out by strengthening and perfecting AMI's general internal controls to enhance fraud and corruption prevention measures like detection, inquiry, reporting, and evaluation.

All AMI employees have a responsibility to avoid insider trading, corruption, and fraud in accordance with the corporate value of "Integrity". The AMI Code of Conduct and the bylaws for the Board of Directors and the Board of Commissioners both contain this duty.


Whistleblowing System

AMI has a whistleblowing system to report any fraud or wrongdoings occurred in the work environment, either anonymously or non-anonymously through independent communication channels professionally managed by Deloitte.

Next comes a table of results. The page continues afterwards.
/*
# Reaction energies (calculated, gas phase, 298.15 K, ±0.4 to 1 kcal/mol)

| reaction | type | heat of reaction (kcal/mol) |
| --- | --- | --- |
| Cc1ccc(C2C=CC(C=O)C=C2)cc1 + [H][H] → Cc1ccc(C2C=CC(CO)C=C2)cc1 | hydrogenation of the C=O bond | -18.6 |
| Cc1ccc(C2C=CC(C=O)C=C2)cc1 + ClCl → O=CC1C=CC(c2ccc(CCl)cc2)C=C1 + Cl | chlorination of a saturated carbon | -27.2 |
| Cc1ccc(C2C=CC(C=O)C=C2)cc1 + ClCl → Cc1ccc(C2C=CC(C=O)C=C2)cc1Cl + Cl | chlorination of the aromatic ring | -30.3 |
| Cc1ccc(C2C=CC(C=O)C=C2)cc1 + C#N → Cc1ccc(C2C=CC(C(O)C#N)C=C2)cc1 | addition of hydrogen cyanide to the carbonyl group | -15.3 |
| Cc1ccc(C2C=CC(C=O)C=C2)cc1 + ClCl → Cc1ccc(C2C=CC(C=O)C=C2)c(Cl)c1 + Cl | chlorination of the aromatic ring | -29.7 |
| Cc1ccc(C2C=CC(C=O)C=C2)cc1 + CN → CN=CC1C=CC(c2ccc(C)cc2)C=C1 + O | imine formation with methylamine | -5.2 |
| Cc1ccc(C2C=CC(C=O)C=C2)cc1 + Br → Cc1ccc(C2C=CC(C=O)CC2Br)cc1 | addition of hydrogen bromide to the C=C bond | -16.7 |
| Cc1ccc(C2C=CC(C=O)C=C2)cc1 + NO → Cc1ccc(C2C=CC(C=NO)C=C2)cc1 + O | oxime formation | -13.0 |
| CCCC(=O)N(C)CC(C)C + ClCl → CC(C)CN(C)C(=O)CC(C)Cl + Cl | chlorination of a saturated carbon | -31.6 |
| CCCC(=O)N(C)CC(C)C + O → CCCC(=O)O + CNCC(C)C | hydrolysis of the C(=O)-N bond | 5.9 |
| CCCC(=O)N(C)CC(C)C + C → CC + CCCC(=O)N(C)CCC | exchange of groups with methane | 4.5 |
| CCCC(=O)N(C)CC(C)C + C → CC + CCC(=O)N(C)CC(C)C | exchange of groups with methane | 2.6 |
| CCCC(=O)N(C)CC(C)C + ClCl → CCCC(=O)N(C)C(Cl)C(C)C + Cl | chlorination of a saturated carbon | -32.2 |
| OCc1cc(-c2cccs2)no1 + C → CO + Cc1cc(-c2cccs2)no1 | exchange of groups with methane | 2.0 |
| OCc1cc(-c2cccs2)no1 + ClCl → OCc1cc(-c2sccc2Cl)no1 + Cl | chlorination of the aromatic ring | -27.1 |
| OCc1cc(-c2cccs2)no1 → O=Cc1cc(-c2cccs2)no1 + [H][H] | loss of hydrogen from the alcohol | 17.6 |
| OCc1cc(-c2cccs2)no1 + O[N+](=O)[O-] → O=[N+]([O-])c1c(-c2cccs2)noc1CO + O | nitration of the aromatic ring with nitric acid | -24.4 |
| OCc1cc(-c2cccs2)no1 + ClCl → OC(Cl)c1cc(-c2cccs2)no1 + Cl | chlorination of a saturated carbon | -30.9 |
| OCc1cc(-c2cccs2)no1 + ClCl → OCc1cc(-c2cc(Cl)cs2)no1 + Cl | chlorination of the aromatic ring | -27.4 |
| OCc1cc(-c2cccs2)no1 + O[N+](=O)[O-] → O=[N+]([O-])c1ccc(-c2cc(CO)on2)s1 + O | nitration of the aromatic ring with nitric acid | -26.2 |
| C=CCCSSCC(=O)O → C=CCCSSC + O=C=O | loss of carbon dioxide | -8.8 |
| C=CCCSSCC(=O)O + C → C=C + CCCSSCC(=O)O | exchange of groups with methane | 4.3 |
| C=CCCSSCC(=O)O + C → C=CCCSSCC + O=CO | exchange of groups with methane | 6.4 |
| C=CCCSSCC(=O)O + [H][H] → CCCCSSCC(=O)O | hydrogenation of the C=C bond | -30.5 |
| C=CCCSSCC(=O)O + ClCl → C=CCC(Cl)SSCC(=O)O + Cl | chlorination of a saturated carbon | -28.8 |
| C=CCCSSCC(=O)O + O → O=C(O)CSSCCCCO | addition of water to the C=C bond | -8.7 |
| C=CCCSSCC(=O)O + [H][H] → C=CCCS + O=C(O)CS | cleavage of the disulfide with hydrogen | -4.8 |
| C=CCCSSCC(=O)O + Br → CC(Br)CCSSCC(=O)O | addition of hydrogen bromide to the C=C bond | -21.5 |
| ClC1CCC1 + O → OC1CCC1 + Cl | exchange of chlorine for hydroxyl | 5.1 |
| ClC1CCC1 + [H][H] → CCC(C)Cl | opening of the four-membered ring with hydrogen | -36.3 |
| ClC1CCC1 + ClCl → ClC1CCC1Cl + Cl | chlorination of a saturated carbon | -31.0 |
| ClC1CCC1 + ClCl → ClC1CC(Cl)C1 + Cl | chlorination of a saturated carbon | -30.4 |
| ClC1CCC1 + [H][H] → CCCCCl | opening of the four-membered ring with hydrogen | -32.9 |
*/

Further information regarding AMI’s Whistleblowing System is in the following link.


Conflict of Interest

At AMI, we avoid conducting any transaction that has the potential to engender conflicts of interest with the company. Anyone who has been or wishes to be involved in or become a member of the management, supervisor, or shareholder of a business entity which is a direct competitor and/or supplier of the Company that has potential to engender any conflict of interest with AMI must obtain an approval from AMI’s Board of Directors.

Each Board of Commissiors or Board of Directors member must report all potential conflicts of interest (if any) to all other members immediately after they identify such potential conflicts of interest. In the event of any conflict of interest, the Commissioner or Director of concern does not have the voting right to make decisions on the matters associated with the transactions containing the conflict of interest.



Integrating ESG into our operations requires holistic considerations of topics that are material to our business. AMI has identified material topics that represent our most significant impacts on the economy, environment, and people. We utilized guidance from the established Global Reporting Initiatives (GRI) standards to analyze and define our material topics. From the assessment process, AMI established 15 material topics that are considered high priority for both internal and external stakeholders.


We committed to concentrating more of our efforts on managing the material topics designated as "high priority". These topics are included in our ESG strategy framework.



As a part of Adaro Group, we develop our ESG strategy framework to holistically encompass and tackle all our material ESG topics. This framework could be the medium for our stakeholders to understand AMI’s strategy in ESG.


Sustainability Vision

Our commitment to sustainability drives how we handle business. AMI is committed to managing our ESG subjects and problems, with the UN SDGs as the driving force behind this. We shape our ESG initiatives with the following vision in mind:

“To lead with purpose towards a sustainable future”


Sustainability Mission

  1. Implement best practice GHG and energy management

  2. Maintain low environmental pollution throughout our operations

  3. Achieve zero occupational health and safety-related (OHS) incidents

  4. Secure long-term value for our stakeholders

  5. Support the professional and personal development of our human capital

  6. Manage and implement corporate social responsibility programs to support local community development


Sustainability Strategy

The general strategies applied to achieve sustainability vision are:

  1. Work in an inclusive manner, i.e., designate the community as a strategic partner and embrace all community groups.

  2. Uphold local wisdom so that the program is implemented according to needs, utilizing the potential of the community, and not conflicting with positive values that already exist in the community.

  3. Build multi-party partnerships.

  4. Geared to the principle of sustainability through capacity-building and institutional strengthening.

  5. Ensure that the CSR program is carried out transparently, accountably, effectively, and efficiently.

  6. Knowledge-sharing through local and national media.

  7. Diversification to green economy and initiate carbon reduction journey.


The integration of ESG into AMI’s operations reaffirms the company’s commitment to contribute to creating a sustainable future.



AMI is committed to sustainable development and has established a range of policies and commitments to ensure that it operates in a socially responsible, environmentally sustainable, and economically viable manner. We understand that AMI plays an important role through our program to support the following goals.

AMI has recognized Presidential Regulation No. 59 of 2017 on “The Achievement of Sustainable Development Goals” which asserts the need for the formulation of a National Action Plan (RAN) and Regional Action Plan (RAD) for Sustainable Development Goals (SDGs). The regulation determined the number of targets of the national development goals according to objectives in the SDGs.

To support the national agenda on sustainable development, AMI has developed a comprehensive sustainability program that outlines our commitment to sustainable development.



As a part of Adaro group, AMI fully supports the Indonesian government’s commitment to reduce greenhouse gas (GHG) emissions, including measures to achieve net-zero emissions (NZE) by 2060 or earlier, through various measures. AMI has calculated the GHG emissions produced by our operational activities (scope 1 and scope 2) and continues to conduct GHG emission reduction / sequestration measures.

These measures are in alignment with Adaro Group’s internal transition targets by 2030. This target will be achieved by expanding our business in areas that support Indonesia’s green economy, including the development of an aluminum smelter, exploring opportunities in various green mineral products, and expanding the markets for metallurgical coal – an essential material for steel production.

In addressing its commitment for sustainable development, AMI through PT Maruwai Coal has implemented an integrated management system policy addressing these topics: environmental, occupational health and safety, energy, and greenhouse gas (GHG). The commitment is reflected here (original policy signed in Indonesian).


Adaro’s ESG Strategy Framework

Adaro Group’s ESG Strategy Framework was formulated to identify, address, and manage ESG risks through ESG three components: environment, social and governance. The focuses and priorities for these three components are based on the materiality and relevance to the business. The ESG Strategy Framework also includes “enablers”, or the measures set as the bases of the Adaro’s ESG roadmap, programs, and initiatives. In line with the current global trend, among Adaro Group’s priorities, the focus is GHG emissions and energy performance management.


Sustainability Reports

Release Date

Document Title


22 April 2024

Sustainability Report 2023


18 April 2023

Sustainability Report 2022


4 April 2022

Sustainability Report 2021
